Geometry (calculated, gas phase, Å, at the energy minimum):

20
C5H11FN2O
F 3.4968 -0.9837 -1.7423
H -2.8867 1.2656 0.3887
C 0.8355 -0.8244 0.0031
C 3.1207 -0.2777 -0.6043
H -2.8137 1.0485 2.1243
H -3.1060 -0.3414 1.0827
H 3.3519 -0.8956 0.2576
H -0.4947 1.2673 1.1685
H -1.1848 -1.3428 -0.2211
O 1.1463 -1.7809 0.6838
H -0.8081 -0.1048 -2.1803
C -0.6208 -0.4069 -0.1608
H 1.3481 0.7203 -1.1957
N 1.7361 -0.0043 -0.6127
C -1.0485 0.3278 1.1084
H -0.7466 -0.2857 1.9569
H -1.6778 0.9332 -1.2881
N -0.7925 0.4488 -1.3337
H 3.6914 0.6468 -0.6088
C -2.5467 0.5899 1.1739
SMILES: CC[C@@H](N)C(=O)NCF

28
C7H17N3O
H -1.0689 -2.0286 -1.7873
H -0.2524 -0.2269 2.4940
C -0.3338 1.8135 3.1702
H -1.3086 1.7504 3.6542
H -2.0781 2.3306 -0.1980
H -0.2067 2.8316 2.8009
N -1.2004 2.1021 0.2499
C 1.3451 -2.2817 -0.7965
H 2.8830 -1.1150 -2.5878
C -1.2164 -0.3645 0.1200
H 0.7523 0.8724 1.5573
H 1.9799 0.1544 -1.7509
H 2.3199 -2.7536 -0.9109
H -0.9791 2.8749 0.8619
N 0.9527 -1.6908 -2.0648
N -0.6825 -0.1368 -1.1009
H -0.6504 -0.8451 -3.0464
H 1.4151 -1.5400 0.0117
C -0.4070 -1.2066 -2.0481
H -0.4186 0.8177 -1.2875
C 1.8961 -0.6691 -2.4757
C -0.2107 0.7737 2.0650
C -1.3207 0.8641 1.0199
O -1.5695 -1.4615 0.5238
H 1.5965 -0.2567 -3.4389
H -2.2821 0.7686 1.5345
H 0.6164 -3.0326 -0.5005
H 0.4287 1.6554 3.9310
SMILES: CC[C@@H](N)C(=O)NCN(C)C

20
C5H11BrN2O
N -1.6829 1.7870 2.1113
H 3.4197 -0.7203 -0.0355
O -0.3311 1.6619 -0.1824
H -1.9335 -0.2533 1.8992
C -1.8813 0.6631 1.3228
H -2.4228 1.9763 2.7666
H 2.5479 0.6267 -0.7756
H -0.2555 -1.4778 -2.1426
H -1.4370 2.5929 1.5522
H 2.1675 -1.5054 -2.0471
C 1.6371 -1.3055 -1.1138
Br -3.6831 0.5956 0.3495
H 1.9226 -0.1282 0.6810
N -0.5944 -0.5923 -0.3022
C 0.2506 -0.7866 -1.4692
C 2.4303 -0.3264 -0.2619
H 1.5404 -2.2632 -0.5973
H -1.1659 -1.3558 0.0134
C -0.8559 0.6320 0.1977
H 0.3272 0.1791 -1.9662
SMILES: CCCNC(=O)[C@@H](N)Br

23
C6H11F3N2O
O -0.0495 1.6447 0.3751
C -2.7759 1.4406 1.1950
H -3.5298 -1.0502 0.3030
N -2.5538 -0.9342 0.5360
H 3.9564 -1.3652 -0.9561
H 1.6440 -1.1662 -1.9395
N 0.0610 -0.6145 0.2139
C -0.5942 0.5591 0.2986
C 2.0380 -0.4027 -1.2654
F -2.3429 1.2871 2.4521
H -2.4388 0.6948 -0.7476
C 1.5082 -0.6539 0.1388
C -2.1245 0.4247 0.2615
H 1.6573 0.5602 -1.6072
H 1.8375 -1.6271 0.5030
H -2.4541 -1.1405 1.5227
H 3.9357 -0.2238 -2.2967
F -2.5787 2.6976 0.8316
F -4.1068 1.2400 1.2162
H -0.4979 -1.4403 0.0809
C 3.5586 -0.4071 -1.2926
H 3.9584 0.3681 -0.6390
H 1.8918 0.1086 0.8159
SMILES: CCCNC(=O)[C@@H](N)C(F)(F)F

23
C6H13FN2O
H -3.1379 2.2500 -0.8915
H 2.7295 -2.4455 0.5040
H 1.2387 -3.0496 0.7157
H 2.3551 0.7147 2.0121
C 0.1525 -0.4137 1.0841
H 0.1420 -1.3283 -0.6992
H -3.1067 1.3709 -2.4183
H -2.2136 0.1671 0.2724
C 2.5590 -0.1005 1.3238
H -2.2746 2.9158 -2.2745
C 1.4600 -1.1374 1.3988
H 2.6657 0.2745 0.3056
F 3.7673 -0.6905 1.6780
H 1.3828 -1.4706 2.4371
C -2.5142 1.9942 -1.7476
C -1.5784 -0.0339 -0.5894
H -0.6788 1.8986 -0.6175
C -1.2528 1.2716 -1.3008
H -0.6136 1.0608 -2.1610
N 1.7456 -2.2139 0.4566
O -0.3136 0.3937 1.8740
N -0.3985 -0.7198 -0.1052
H -2.1153 -0.7081 -1.2572
SMILES: CCCNC(=O)[C@@H](N)CF


# Geometry (calculated, isolated molecules, Å, at the energy minimum)

27
C9H15N3
H 0.1717 -0.7021 4.6432
H 2.7145 0.1867 2.5006
H -0.3456 -0.7921 -4.5945
C 1.0757 0.2726 0.3438
H 2.0595 0.6653 0.5597
C 1.8204 0.4232 3.0734
H -1.3426 1.4881 -4.1631
C -0.3087 -0.6241 3.6718
H -0.0195 1.8757 -3.0544
N -1.3830 -0.6343 -0.3453
H -0.0036 -1.8876 -3.2515
H 2.0391 0.2263 4.1192
C -0.9614 -0.0262 -2.6676

How many lines before this contain "Geometry"?

2

The removal of Edward Colston’s statue and the decision by Bristol City Council not to reinstate it leaves the question of whether anything should go in its place. Recent events in China and Russia have given me an idea.
As those country’s rulers try to erase their past by removing memorials and banning remembrance organisations the world needs some means of ensuring past atrocities are not forgotten, as without such memory we shall be doomed to repeat those mistakes.
It occurs to me this harmonises with the issue of the empty plinth in Bristol City Centre, for Colston was removed by people who saw him as an oppressor. What could be more fitting than to replace him with a memorial to the victims of oppression in all its forms throughout the ages. It could stand as a witness to human brutality and suffering and the need to avoid oppression and protect everyone irrespective of the who and why behind their suffering.
Of course, a monument to “all victims of oppression” without illustration or example would be too bland and ambiguous to carry any weight. However, it would be difficult to name every group or every oppressor on a single memorial. Yet, the list must be comprehensive enough not to be a partisan list of one person or group’s favoured causes.
Moreover, it needs to be able to accommodate future victims as new forms of oppression emerge, so perhaps an extensible design is warranted to allow names or classes to be added with the passage of time.
Examples of forms and causes of oppression could include:
Intolerance not listed above
Victims could include:
Ethnic minorities
Indigenous people
Cultural minorities
All others not mentioned above
It should be clear the examples are not exhaustive but the ability to add more should be provided. That could either be done by putting a generic sculpture on top of the plinth with room for plaques containing the lists to be added on the sides, or by incorporating the words into the sculpture itself but arranging for new limbs or sections to be able to be added to the sculpture as time passes. If plaques were used, perhaps they could be made in a modular design allowing them to be extended when additional information is required. With the present plinth, a generic sculpture would work better simply because its height rules out writing on anything placed on top being accessible to passers by for reading. However, a newer, lower plinth could provide easier access, but easier access could also increase the risk of vandalism or theft.
It could be an exciting idea, and it would help the world remember people are always prone to behave badly and often have in the past.